Shalom Chaverim,

/*
Computed acidities (gas phase, 298.15 K, machine-learned potential, ±2 kJ/mol)

**CS(=O)(=O)COC(=O)C(N)CO**

ion formed	atom	deprotonation enthalpy (kJ/mol)
CS(=O)(=O)COC(=O)[C-](N)CO	C	1460.8
CS(=O)(=O)COC(=O)C(N)C[O-]	O	1466.9
[CH2-]S(=O)(=O)COC(=O)C(N)CO	C	1473.1
CS(=O)(=O)[CH-]OC(=O)C(N)CO	C	1492.0
CS(=O)(=O)COC(=O)C([NH-])CO	N	1514.6

**CS(=O)(=O)COC(=O)C(N)Cc1ccccc1**

ion formed	atom	deprotonation enthalpy (kJ/mol)
CS(=O)(=O)COC(=O)[C-](N)Cc1ccccc1	C	1475.2
[CH2-]S(=O)(=O)COC(=O)C(N)Cc1ccccc1	C	1486.1
CS(=O)(=O)[CH-]OC(=O)C(N)Cc1ccccc1	C	1495.7
CS(=O)(=O)COC(=O)C([NH-])Cc1ccccc1	N	1531.6

**CS(=O)(=O)COC(=O)C(N)Cl**

ion formed	atom	deprotonation enthalpy (kJ/mol)
CS(=O)(=O)COC(=O)[C-](N)Cl	C	1463.5
CS(=O)(=O)[CH-]OC(=O)C(N)Cl	C	1494.3
[CH2-]S(=O)(=O)COC(=O)C(N)Cl	C	1494.7

**CS(=O)(=O)COC(=O)C(N)N**

ion formed	atom	deprotonation enthalpy (kJ/mol)
CS(=O)(=O)COC(=O)[C-](N)N	C	1480.8
[CH2-]S(=O)(=O)COC(=O)C(N)N	C	1484.5
CS(=O)(=O)[CH-]OC(=O)C(N)N	C	1499.7
CS(=O)(=O)COC(=O)C([NH-])N	N	1526.8

**CS(=O)(=O)COC(=O)C(N)S**

ion formed	atom	deprotonation enthalpy (kJ/mol)
CS(=O)(=O)COC(=O)C(N)[S-]	S	1388.0
CS(=O)(=O)COC(=O)[C-](N)S	C	1443.0
CS(=O)(=O)[CH-]OC(=O)C(N)S	C	1493.6
[CH2-]S(=O)(=O)COC(=O)C(N)S	C	1498.1

**CS(=O)(=O)COC(=O)C(N)[N+](=O)[O-]**

ion formed	atom	deprotonation enthalpy (kJ/mol)
CS(=O)(=O)COC(=O)[C-](N)[N+](=O)[O-]	C	1367.3
[CH2-]S(=O)(=O)COC(=O)C(N)[N+](=O)[O-]	C	1463.3
CS(=O)(=O)[CH-]OC(=O)C(N)[N+](=O)[O-]	C	1478.2
*/

We have been very active as a community during the last few weeks, in programming, in advocacy, and in planning for the fall. I’d like to share a few highlights with our community, noting some key achievements, along with some important and exciting things we are planning for the upcoming weeks. 

We hope you have been monitoring our engagement with the issues around Capital Pride’s (CP) statement, and subsequent fallout. Much has been shared about our efforts through our local updates on the matter, but it is important to note that many in our community stepped up to thoughtfully discuss the topic with colleagues and friends, and many allies of Jewish Ottawa made very difficult decisions related to their organizational and personal connections to CP. We continue to be very grateful for the strong and moral positions assumed by some key leaders in Ottawa, and for the dedication, passion, and talent of those Jewish community members who made a difference in this matter. 

On the heels of a turbulent week leading up to Pride, we were so pleased to welcome 270 people to our collaborative Jewish Pride Community Breakfast, which brought together our community and allies for an inclusive, haimish event last Sunday. Kol Hakavod to our partner organizations, the Israeli Embassy, the Greenberg Families Library, HaKibbutz, Hillel Ottawa, Jewish Family Services, Kehillat Beth Israel, Or Haneshamah, PJ Library Ottawa, the Soloway Jewish Community Centre, and Temple Israel Ottawa. Special thanks to Federation's Jodi Green for quarterbacking the event, and of course, todah rabah to all attendees! This event truly demonstrated what Pride is and should be, and we were so proud of the turnout and the mood of the event. In the face of negativity, our community cultivated joy and true pride!

Speaking of community pride, engagement, and advocacy, Jewish Ottawa has an opportunity to participate in a Community Engagement survey being conducted by Ottawa Police Service and Ottawa Police Services Board. The survey is broad in nature, but I encourage our community members to pay specific attention to questions focused on radicalization, hate crimes, feelings of personal safety, and trust/satisfaction. The deadline to provide feedback is September 7. OPS has been very responsive to our community needs and concerns. That said, it is very important for the leadership of OPS and its board to receive input from our community members, and the survey is an easy access tool to share information. We will also work to hold an event with Chief Eric Stubbs and some of his senior leadership at another time during the year. 

With September only days away, our Hillel team and student leaders have been preparing for an exciting and likely challenging time on our local university campuses this fall. The team is looking forward to welcoming and supporting students, and has proactively engaged with parents of students, as well. In addition, they have been working in partnership with University of Ottawa’s Special Advisor on Antisemitism Artur Wilczynski and university administrators to prepare for the fall semester. We are committed to empowering students to have a wonderful, Jewishly-connected semester and year, while also placing a significant focus on their safety and mental well-being. If you know a student who is attending one of Ottawa’s post-secondary institutions, please reach out to Hillel Ottawa Director Jamie Sweigman at to ensure they are included in programs and invitation lists.

Finally, as we gear up for a very busy Annual Campaign and programming cycle in the coming months, we hope our community will continue with its generosity and dedication by contributing meaningfully to the Campaign, as well as attending events and reading our correspondence that will highlight the impact of our direct programs and those of our partner agencies supported by Federation funds. We are so fortunate and grateful to have Leila Ages and Gary Viner co-chairing this year’s Campaign, and we hope you will be inspired by their leadership and commitment – we certainly are! 

This year, as much as ever, we must unite and come together. The diversity and breadth of Jewish Ottawa is part of what makes us special. When we work collaboratively, support one another, and keep a strategic, long-term vision in mind, we are so much stronger and better than our individual parts. As one, we build community. As one, we combat hate. As one, we cultivate and grow the next generation. Only, as one.

Shabbat Shalom,                                     
